== Material ==
Crystal structures (calculated, ±0.05 eV/atom)

### Ca4MnFe11H4Si8O36
Space group P1 (No. 1), 64 atoms in the conventional cell
Cell: a = 5.842 Å, b = 8.787 Å, c = 12.920 Å, α = 90.01 °, β = 90.34 °, γ = 90.04 °
Ca: neighbours 7 O at 2.30–2.46 Å
Mn: neighbours 6 O at 2.02–2.29 Å
Fe: neighbours 6 O at 1.94–2.28 Å
Si: neighbours 4 O at 1.59–1.66 Å
H: neighbours 1 O at 0.98 Å
O: neighbours 0 to 2 Si at 1.59–1.66 Å, 0 to 5 Fe at 1.94–2.28 Å, 0 to 1 Ca at 2.30–2.46 Å, 0 to 1 Mn at 2.02–2.29 Å, 0 to 1 H at 0.98 Å
Volume 663.1 Å³ per formula unit, formation energy -2.450 eV/atom

### Pd5Al3
Space group Pbam (No. 55), 16 atoms in the conventional cell
Cell: a = 5.356 Å, b = 10.436 Å, c = 4.016 Å
Al ×2 at 0.5000 0.0000 0.0000; neighbours 8 Pd at 2.48–2.68 Å
Al ×4 at 0.6621 0.3573 0.5000; neighbours 10 Pd at 2.57–2.84 Å
Pd ×4 at 0.6873 0.1058 0.5000; neighbours 6 Al at 2.50–2.84 Å, 7 Pd at 2.84–2.98 Å
Pd ×2 at 0.5000 0.5000 0.0000; neighbours 6 Al at 2.65–2.68 Å, 8 Pd at 2.83–3.25 Å
Pd ×4 at 0.4040 0.2329 0.0000; neighbours 5 Al at 2.48–2.76 Å, 8 Pd at 2.70–3.25 Å
Volume 112.2 Å³ per formula unit, formation energy -0.895 eV/atom

* * *

Crystal structure (±5 kJ/mol per atom)

Hf2Ni2In
Space group P4_2/mnm (No. 136), 20 atoms in the conventional cell
Cell: a = 7.094 Å, c = 6.597 Å
Hf ×4 at 0.1728 0.8272 0.5000
Hf ×4 at 0.6598 0.6598 0.5000
In ×4 at 0.5000 0.0000 0.7500
Ni ×8 at 0.1261 0.1261 0.2663
Volume 83.0 Å³ per formula unit, formation energy -280 kJ/mol

== Request ==
Which lines above have "calculated" in them? List them unchanged.

== Reply ==
Crystal structures (calculated, ±0.05 eV/atom)